I passed through the lobby of a restaurant the other day. The tree that dominated the room was magnificent...a work of art in glittering silver with white lights. I stopped to admire someone's creativity and eye for such details. My personal style is more...shall we say...eclectic? To bring the whole picture into perfect focus, there were gifts placed in perfect random under the tree. All were in matching paper adorned with silver ribbons. But this was a public place...not a place where the gifts would be dictated by reality...odd-sized to accommodate the varying sizes of items like books and coats and tool kits and hockey sticks etc etc etc.
The thing to realize about such displays is this...they are simply that: displays. The boxes, most likely, are empty.
[calculated results, not part of this text]
/*
Crystal structure (computed, ±1.2 kcal/mol per atom)

### ZrPtZn2
Space group F-43m (No. 216), 16 atoms in the conventional cell
Cell: a = 6.350 Å
Zr ×4 at 0.0000 0.0000 0.5000
Zn ×4 at 0.5000 0.5000 0.0000
Zn ×4 at 0.2500 0.2500 0.2500
Pt ×4 at 0.2500 0.2500 0.7500
Volume 64.0 Å³ per formula unit, formation energy -57 kcal/mol

Crystal structure (±0.05 eV/atom)

Er2Rh9B6
Space group P6/mmm (No. 191), 17 atoms in the conventional cell
Cell: a = 5.532 Å, c = 8.490 Å
Er ×2; neighbours 12 Rh at 2.98–3.27 Å, 6 B at 3.21 Å, 1 Er at 3.48 Å
B ×2; neighbours 6 Rh at 2.12 Å
B ×4; neighbours 6 Rh at 2.14 Å, 3 Er at 3.21 Å
Rh ×6; neighbours 4 B at 2.12–2.14 Å, 6 Rh at 2.77–2.85 Å, 2 Er at 2.98 Å
Rh ×3; neighbours 4 B at 2.14 Å, 6 Rh at 2.77–2.85 Å, 4 Er at 3.27 Å
Volume 225.0 Å³ per formula unit, formation energy -0.608 eV/atom
*/
(end of the data)
One of my most vivid Christmas memories is of the holidays in my college years when I clerked in a nice ladies apparel shop in Beautiful Downtown Vero Beach. I truly enjoyed it, especially since it was a busy shop with lovely merchandise and it was right in the middle of everything. Rexall Drugstore with the soda fountain was two doors down the street on the corner. What more could we possibly need?
Not only was it a pleasant place to work, I worked with the dearest people. The older ladies - who taught me so much - have since passed but my contemporary colleague remains a friend. From time to time we reminisce about our days at the Smart Shoppe and invariably we get around to the day I wrapped up an empty box. To put it in a nutshell, I spent a long time helping a nice man select a complete outfit for his wife, right down to the hose. Once the sale was made, I took everything to the back room where we had a large table for gift wrapping. Working as fast as I possibly could, I wrapped each item separately - as he had requested - so his wife would have lots of packages to open. Finally, I stacked the lovely gifts carefully so I wouldn't mess up the bows, and gave them to him. He was pleased, my boss smiled and all was well at the Smart Shoppe. Until an hour later when one of my colleagues came flying around the corner of the back room looking for me.
"Sue," she hissed in a whisper so the boss wouldn't hear, "didn't you sell a pair of hose just a bit ago?" I nodded. "Go look on the table." My heart sank. O surely I had not wrapped up a box and forgot to put the hose in it.
O yes, I had. Fortune smiled on me that day. My friend who had discovered my neglect happened to know the man's name. He was contacted and chuckled as he came to get another box...that actually had the gift in it.
The point here is simply this: so much of what we do and expect in this holiday season is just like all those empty boxes. I don't care what Norman Rockwell tried to make us believe, perfection in any form does not exist in this world. Our true joy - at this time of year or any other - doesn't come in a box. It came two thousand years ago in a manger.
May your Christmas be filled with all things lovely. For unto us a child is born!